== Data ==
'''
# Relaxed crystal structures (computed, ±1.2 kcal/mol per atom)

### MgMnTiV4O12
Space group C2 (No. 5), 38 atoms in the conventional cell
Cell: a = 11.096 Å, b = 8.566 Å, c = 5.361 Å, β = 113.31 °
Mg ×2 at 0.5000 0.2196 0.5000; neighbours 6 O at 2.03–2.26 Å
Ti ×2 at 0.5000 0.4237 0.0000; neighbours 6 O at 1.89–2.02 Å
Mn ×2 at 0.5000 0.6122 0.5000; neighbours 6 O at 2.11–2.32 Å
V ×4 at 0.2858 0.9053 0.5111; neighbours 4 O at 1.70–1.76 Å
V ×4 at 0.2761 0.1121 0.9706; neighbours 5 O at 1.83–2.14 Å
O ×4 at 0.1138 0.9107 0.4009; neighbours 1 V at 1.76 Å, 1 Ti at 2.02 Å, 1 Mg at 2.26 Å, 1 Mn at 2.32 Å
O ×4 at 0.3193 0.7252 0.4131; neighbours 2 V at 1.72–2.14 Å, 1 Mn at 2.11 Å
O ×4 at 0.1024 0.0772 0.9241; neighbours 1 V at 1.87 Å, 1 Ti at 1.89 Å, 1 Mn at 2.12 Å
O ×4 at 0.3493 0.0472 0.3718; neighbours 2 V at 1.72–2.05 Å, 1 Mg at 2.13 Å
O ×4 at 0.3445 0.9329 0.8517; neighbours 2 V at 1.70–1.93 Å
O ×4 at 0.4029 0.2634 0.0979; neighbours 1 V at 1.83 Å, 1 Ti at 1.94 Å, 1 Mg at 2.03 Å
Volume 234.0 Å³ per formula unit, formation energy −1120 kcal/mol

### LiSr2Pb
Space group Fm-3m (No. 225), 16 atoms in the conventional cell
Cell: a = 8.056 Å
Sr ×8 at 0.2500 0.2500 0.2500; neighbours 4 Pb at 3.49 Å, 4 Li at 3.49 Å, 6 Sr at 4.03 Å
Li ×4 at 0.0000 0.5000 0.0000; neighbours 8 Sr at 3.49 Å
Pb ×4 at 0.0000 0.5000 0.5000; neighbours 8 Sr at 3.49 Å
Volume 130.7 Å³ per formula unit, formation energy −42 kcal/mol

### Pr2FeGe4
Space group Amm2 (No. 38), 14 atoms in the conventional cell
Cell: a = 4.156 Å, b = 4.268 Å, c = 16.130 Å
Pr ×2 at 0.5000 0.5000 0.3952; neighbours 10 Ge at 3.05–3.24 Å, 1 Fe at 3.28 Å, 6 Pr at 3.95–4.27 Å
Pr ×2 at 0.0000 0.0000 0.1035; neighbours 10 Ge at 3.12–3.33 Å, 4 Fe at 3.30 Å, 6 Pr at 3.95–4.27 Å
Fe ×2 at 0.5000 0.5000 0.1921; neighbours 5 Ge at 2.32–2.37 Å, 5 Pr at 3.28–3.30 Å
Ge ×2 at 0.5000 0.5000 0.0462; neighbours 1 Fe at 2.35 Å, 2 Ge at 2.64 Å, 6 Pr at 3.12–3.24 Å
Ge ×2 at 0.0000 0.0000 0.4452; neighbours 2 Ge at 2.64 Å, 6 Pr at 3.09–3.33 Å
Ge ×2 at 0.5000 0.0000 0.2566; neighbours 2 Fe at 2.37 Å, 4 Pr at 3.09–3.23 Å
Ge ×2 at 0.0000 0.5000 0.2564; neighbours 2 Fe at 2.32 Å, 4 Pr at 3.05–3.26 Å
Volume 143.1 Å³ per formula unit, formation energy −108 kcal/mol

### Ba2Cu2LaNbO8
Space group Ima2 (No. 46), 56 atoms in the conventional cell
Cell: a = 23.999 Å, b = 5.585 Å, c = 5.588 Å
Ba ×8 at 0.1527 0.0009 0.2536; neighbours 12 O at 2.77–3.32 Å
La ×4 at 0.0000 0.0000 0.2500; neighbours 8 O at 2.51 Å
Nb ×4 at 0.2500 0.9965 0.7647; neighbours 6 O at 1.93–2.08 Å
Cu ×8 at 0.0731 0.9999 0.7503; neighbours 5 O at 1.98–2.30 Å
O ×8 at 0.1690 0.9994 0.7440; neighbours 1 Nb at 1.95 Å, 1 Cu at 2.30 Å, 4 Ba at 2.77–2.87 Å
O ×8 at 0.0650 0.2507 0.9992; neighbours 2 Cu at 1.98 Å, 2 La at 2.51 Å, 2 Ba at 2.87–2.90 Å
O ×8 at 0.9350 0.2490 0.0010; neighbours 2 Cu at 1.98 Å, 2 La at 2.51 Å, 2 Ba at 2.88 Å
O ×4 at 0.7500 0.2937 0.9522; neighbours 2 Nb at 1.93–2.08 Å, 4 Ba at 2.83–3.32 Å
O ×4 at 0.2500 0.2083 0.0367; neighbours 2 Nb at 1.93–2.08 Å, 4 Ba at 2.88–3.25 Å
Volume 187.2 Å³ per formula unit, formation energy −855 kcal/mol

### NaGaTiP2SO12
Space group Cc (No. 9), 72 atoms in the conventional cell
Cell: a = 14.635 Å, b = 8.431 Å, c = 8.710 Å, β = 124.36 °
Na ×4 at 0.2480 0.2619 0.5051; neighbours 6 O at 2.34–2.50 Å
Ti ×4 at 0.1081 0.2499 0.0654; neighbours 6 O at 1.86–2.00 Å
Ga ×4 at 0.3978 0.2625 0.9362; neighbours 6 O at 1.85–2.08 Å
P ×4 at 0.4980 0.4577 0.7450; neighbours 4 O at 1.50–1.55 Å
'''

== Task ==
Which lines further up have "Ba2Cu2LaNbO8" in them? List them unchanged.

== Answer ==
### Ba2Cu2LaNbO8